Official blog of Clark's Blogging for Journalists class, Mass Communication department

Tuesday, January 24, 2017

Getting "ahead" in blogging

When I started writing a monthly newspaper trade column  20 years ago, the Internet was relatively new, as was email. There were no blogs, no Facebook, no Instagram, no twitter. Digital cameras were high priced. 

I remember teaching headline writing in classes and for the Oklahoma Press Association.  At the time, I always said the headline was the most important element on a page, because it accomplished four different chores at once. They grab attention, tell the story, rate the news, and help dress up your pages.

Unrelated to the text above, calculated results:
'''
Relaxed crystal structures (calculated, machine-learned potential, ±5 kJ/mol per atom)

### RbLiCu2H3S2O10
Space group P1 (No. 1), 19 atoms in the conventional cell
Cell: a = 5.589 Å, b = 6.019 Å, c = 7.629 Å, α = 75.47 °, β = 77.59 °, γ = 65.73 °
Rb ×1 at 0.4543 0.4872 0.5249; neighbours 10 O at 2.77–3.50 Å
Li ×1 at 0.0704 0.1689 0.3031; neighbours 4 O at 1.87–2.13 Å
Cu ×1 at 0.5028 0.9893 0.9933; neighbours 5 O at 1.92–2.47 Å
Cu ×1 at 0.1846 0.5709 0.9646; neighbours 2 O at 1.87 Å
H ×1 at 0.7300 0.7455 0.7326; neighbours 1 O at 0.98 Å
H ×1 at 0.4435 0.2625 0.1834; neighbours 1 O at 0.98 Å
H ×1 at 0.6933 0.5421 0.8959; neighbours 1 O at 0.97 Å
S ×1 at 0.0697 0.0993 0.7352; neighbours 4 O at 1.46–1.49 Å
S ×1 at 0.8395 0.8845 0.3113; neighbours 4 O at 1.46–1.49 Å
O ×1 at 0.1587 0.8272 0.7599; neighbours 1 S at 1.48 Å, 1 Cu at 1.88 Å, 1 Rb at 2.81 Å
O ×1 at 0.8017 0.2040 0.8306; neighbours 1 S at 1.47 Å, 1 Cu at 2.47 Å, 1 Rb at 3.06 Å
O ×1 at 0.7254 0.1591 0.2865; neighbours 1 S at 1.48 Å, 1 Li at 1.98 Å, 1 Rb at 2.77 Å
O ×1 at 0.1272 0.8132 0.2615; neighbours 1 S at 1.47 Å, 1 Li at 2.13 Å, 1 Rb at 2.81 Å
O ×1 at 0.7046 0.7045 0.8663; neighbours 2 H at 0.97 Å, 1 Cu at 1.98 Å
O ×1 at 0.3097 0.2629 0.1196; neighbours 1 H at 0.98 Å, 1 Li at 1.87 Å, 2 Cu at 1.87–1.92 Å
O ×1 at 0.2566 0.1614 0.8086; neighbours 1 S at 1.49 Å, 1 Cu at 1.97 Å, 1 Rb at 2.89 Å
O ×1 at 0.7315 0.8011 0.1878; neighbours 1 S at 1.49 Å, 1 Cu at 1.98 Å, 1 Rb at 3.29 Å
O ×1 at 0.0784 0.2020 0.5402; neighbours 1 S at 1.46 Å, 1 Li at 1.88 Å, 2 Rb at 3.18–3.21 Å
O ×1 at 0.7732 0.7731 0.4984; neighbours 1 S at 1.46 Å, 2 Rb at 2.89–3.50 Å
Volume 224.7 Å³ per formula unit, formation energy -2764 kJ/mol

### RbLiCu2H3S2O10
Space group P1 (No. 1), 19 atoms in the conventional cell
Cell: a = 5.524 Å, b = 6.180 Å, c = 7.586 Å, α = 95.68 °, β = 106.78 °, γ = 114.09 °
Rb ×1 at 0.0289 0.4922 0.4901; neighbours 10 O at 2.84–3.67 Å
Li ×1 at 0.2532 0.3285 0.9953; neighbours 4 O at 1.95–2.10 Å
Cu ×1 at 0.5321 0.9925 0.0147; neighbours 4 O at 1.91–2.02 Å
Cu ×1 at 0.7934 0.5234 0.8747; neighbours 2 O at 1.86–1.89 Å
H ×1 at 0.4998 0.7396 0.2515; neighbours 1 O at 0.98 Å
H ×1 at 0.3998 0.1688 0.7682; neighbours 1 O at 0.97 Å
H ×1 at 0.7054 0.7229 0.1573; neighbours 1 O at 1.00 Å
S ×1 at 0.2195 0.0685 0.2827; neighbours 4 O at 1.45–1.50 Å
S ×1 at 0.7782 0.9034 0.7057; neighbours 4 O at 1.45–1.51 Å
O ×1 at 0.0486 0.7994 0.2248; neighbours 1 S at 1.48 Å, 1 Rb at 2.90 Å
O ×1 at 0.4831 0.1353 0.2357; neighbours 1 S at 1.50 Å, 1 Cu at 1.96 Å, 1 Rb at 2.84 Å
O ×1 at 0.9363 0.1694 0.7490; neighbours 1 S at 1.46 Å, 1 Li at 1.97 Å, 1 Rb at 2.94 Å
O ×1 at 0.5517 0.8284 0.7903; neighbours 1 S at 1.50 Å, 1 Cu at 1.95 Å, 1 Rb at 2.86 Å
O ×1 at 0.5082 0.7031 0.1254; neighbours 2 H at 0.98–1.00 Å, 1 Cu at 2.02 Å, 1 Li at 2.10 Å
O ×1 at 0.5090 0.2490 0.9019; neighbours 1 H at 0.97 Å, 2 Cu at 1.86–1.91 Å, 1 Li at 1.95 Å
O ×1 at 0.0565 0.1802 0.1683; neighbours 1 S at 1.49 Å, 1 Li at 2.00 Å, 1 Rb at 3.04 Å
O ×1 at 0.9821 0.8081 0.7976; neighbours 1 S at 1.51 Å, 1 Cu at 1.89 Å, 1 Rb at 3.03 Å
O ×1 at 0.3020 0.1653 0.4841; neighbours 1 S at 1.45 Å, 2 Rb at 2.98–3.67 Å
O ×1 at 0.6436 0.7878 0.5039; neighbours 1 S at 1.45 Å, 2 Rb at 3.09–3.34 Å
Volume 219.3 Å³ per formula unit, formation energy -2775 kJ/mol

### Rb2MgCu4H5S4O20
Space group P1 (No. 1), 36 atoms in the conventional cell
Cell: a = 6.226 Å, b = 7.800 Å, c = 9.142 Å, α = 67.93 °, β = 85.78 °, γ = 89.68 °
'''

Today, there are still headlines, and all of that is still true. 
But while the way we write headlines has changed dramatically with digital type,  they accomplish even more. Ever hear of SEO (Search Engine Optimization)?  Of course you have. 
Tell me,  isn’t that what a good headline has always been? (That's also why you need to put labels after each post...they help your readers search for your ideas, and increase SEO) 

And today, as our attention spans get shorter and shorter thanks to digital media and the explosion of speed delivering news in all media, they’re crucial to attracting impatient, hurried, distracted-by-other-media readers.

I just “read” the New York Times this morning. How? By scanning the headlines on the computer.  Check any other news outlet on line. People scan the headlines and expect to come away with a general sense of what has happened. We’ll go back and read the ones we want more information in later. All the Internet search engines spend lots of money trying to come up with catchy headlines to attract you to their pages, and thus boost ad hits. 
Nothing new, is it, except the media and the speed?

For bloggers, they're more important than ever. 
All those old headline practices and tips that I’ve taught, or written about in the past have changed with the digital world. To me, there are only two rules in headline writing these days: 
Be accurate. Don’t be boring.

They are one important key to attracting readers to your posts.

So, here’s a brief how-to checklist on writing  headlines, in any media, especially blogs.

  • What’s the key point of the post?
  • What will most appeal to your readers?
  • Make a list of the strongest, most concrete nouns and verbs
  • Have you chosen words that are trending in search engines?
  • Use action verbs when possible
  • Use short words   
  •  Look for anything unusual 
  •   Is there any play on words you can use to heighten interest?
  • Use the shortest words possible 
  • Use the biggest type you can (for print version)
  • Use consistent legible type (no fancy fonts)
  • Get to the point early
  • More label heads are ok—one or two strong words—with or without a verb (Let a subhead add essential details)
  • Edit—ask yourself if you can write it more briefly
What makes a bad headline? A good one? Students: check the headlines on your posts and see how they measure up.
Below, comment on one thing you will improve.
(A version of this article appeared in The Oklahoma Publisher, the statewide newspaper of the Oklahoma Press Association, under "Clark's critique).

Bookmark this evaluator on your blog or computer to test the heads you write. Spend 10 minutes playing with it.

Head's up!  


  1. My only two headlines right now seem to good enough. But moving forward I can make sure it's short and to the point.

  2. I tried a headline I have always used and then a few that I was thinking about for my next blog post. I was surprised that they all scored so slow, but I think I need to work on adding more uncommon words to my headlines.

  3. The website said that my headline was "generic." Bummer. I need to be more creative and add emotion.

  4. I really liked my first headline "Read This or Els-a", but unfortunately it came up as generic. I will improve my headline posts by choosing more creative, and uncommon words.

  5. My first real headline got a pretty good score after a couple tries with the headline analyzer. Adding uncommon words is a good thing to do I think when thinking of a headline.

  6. I think I could just be more creative. Golf can be pretty boring for someone who doesn't watch or play, so spicing it up with a play on words would certainly help.

  7. I got a decent score for my recent headline, but I think the headlines that need most of my attention are the letters that I want to publish. I want to think of something creative for them, but at the same time it is a serious blog, so I don't want it to distract from the topic.

  8. I got decent scores for both of my headlines. I need to use different, more emotional words to empower readers to read my blog posts.

  9. My headlines have been decently creative. I think moving forward I can definitely be focused on coming up with creative titles that intrigue possible readers!
